== Material ==
=====
## Solid-state reactions, energies at 0 K (computed, from a machine-learned potential)

2 TiO2 + Na2O ⟶ Na2Ti2O5   -39 ± 3 kcal/mol
5 Fe2O3 + Rb2O ⟶ 2 RbFe5O8   -15 ± 11 kcal/mol

* * *

## Crystal structures (±0.7 kcal/mol per atom)

CaCuO2
Space group P4/mmm (No. 123), 4 atoms in the conventional cell
Cell: a = 3.834 Å, c = 3.155 Å
Ca ×1; neighbours 8 O at 2.48 Å
Cu ×1; neighbours 4 O at 1.92 Å
O ×2; neighbours 2 Cu at 1.92 Å, 4 Ca at 2.48 Å
Volume 46.4 Å³ per formula unit, formation energy −188 kcal/mol

---

SrAu2O4
Space group I4_1/a (No. 88), 28 atoms in the conventional cell
Cell: a = 6.156 Å, c = 10.119 Å
Sr ×4; neighbours 8 O at 2.59 Å
Au ×8; neighbours 4 O at 1.99 Å
O ×16; neighbours 2 Au at 1.99 Å, 2 Sr at 2.59 Å
Volume 95.9 Å³ per formula unit, formation energy −197 kcal/mol

---

MnWO4
Space group C2 (No. 5), 12 atoms in the conventional cell
Cell: a = 5.506 Å, b = 5.499 Å, c = 5.847 Å, β = 115.98 °
Mn ×2; neighbours 6 O at 2.09–2.52 Å
W ×2; neighbours 6 O at 1.79–2.12 Å
O ×4; neighbours 1 W at 1.87 Å, 2 Mn at 2.09–2.11 Å
O ×4; neighbours 2 W at 1.79–2.12 Å, 1 Mn at 2.52 Å
Volume 79.6 Å³ per formula unit, formation energy −301 kcal/mol

---

Li4CoMn3O8
Space group P-1 (No. 2), 16 atoms in the conventional cell
Cell: a = 2.956 Å, b = 4.957 Å, c = 9.604 Å, α = 86.67 °, β = 84.91 °, γ = 86.13 °
Li ×2; neighbours 6 O at 2.04–2.23 Å
Li ×2; neighbours 6 O at 2.05–2.48 Å
Mn ×2; neighbours 6 O at 1.91–2.24 Å, 2 Mn at 2.79 Å
Mn ×1; neighbours 6 O at 1.90–2.22 Å
Co ×1; neighbours 6 O at 1.93–1.96 Å
O ×2; neighbours 2 Co at 1.94–1.96 Å, 1 Mn at 1.95 Å, 3 Li at 2.04–2.48 Å
O ×2; neighbours 3 Mn at 1.91–2.23 Å, 3 Li at 2.09–2.23 Å
O ×2; neighbours 2 Mn at 1.90–2.22 Å, 1 Co at 1.93 Å, 3 Li at 2.06–2.09 Å
O ×2; neighbours 3 Mn at 1.92–2.24 Å, 3 Li at 2.08–2.13 Å
Volume 139.7 Å³ per formula unit, formation energy −764 kcal/mol

* * *

## Ternary oxides from Fe2O3 and oxides of the alkali metals (±0.18 eV)

- Li: reaction 2 Li2O + Fe2O3 -> Li4Fe2O5, reaction energy per formula unit formed -0.60 eV
- Na: reaction 2 Na2O + Fe2O3 -> Na4Fe2O5, reaction energy per formula unit formed -1.95 eV
- K: reaction 2 K2O + Fe2O3 -> K4Fe2O5, reaction energy per formula unit formed -3.09 eV
- Rb: reaction 2 Rb2O + Fe2O3 -> Rb4Fe2O5, reaction energy per formula unit formed -3.18 eV
- Cs: reaction 2 Cs2O + Fe2O3 -> Cs4Fe2O5, reaction energy per formula unit formed -3.01 eV

* * *

## Average voltages against Li, lowest structures at 0 K

| composition without Li | step | Li per unit of it | voltage against Li metal (V) | ± (V) |
| --- | --- | --- | --- | --- |
| Cr6P7O24 | Cr6P7O24 to LiCr6P7O24 | 0 to 1 | 2.24 | 0.3 |
| CsMnHP3O10 | CsMnHP3O10 to CsLiMnHP3O10 | 0 to 1 | 3.29 | 0.17 |
| Cs2MnO4 | Cs2MnO4 to Cs2LiMnO4 | 0 to 1 | 3.08 | 0.13 |
| CuCO3 | CuCO3 to LiCuCO3 | 0 to 1 | 3.45 | 0.13 |
| CuCr3O8 | CuCr3O8 to Li4CuCr3O8 | 0 to 4 | 3.50 | 0.12 |
| CuFe2V3O12 | LiCuFe2V3O12 to Li3Cu2Fe4V6O24 | 1 to 1.5 | 2.60 | 0.3 |

* * *

## Crystal structures (calculated, machine-learned potential, ±0.03 eV/atom)

LiMnO2
Space group P-1 (No. 2), 32 atoms in the conventional cell
Cell: a = 5.792 Å, b = 5.831 Å, c = 10.027 Å, α = 74.38 °, β = 73.85 °, γ = 60.80 °
Li ×2 at 0.2450 0.7487 0.7503; neighbours 6 O at 2.04–2.10 Å
Li ×1 at 0.5000 0.0000 0.0000; neighbours 6 O at 2.06–2.10 Å
Li ×1 at 0.0000 0.5000 0.5000; neighbours 6 O at 2.02–2.10 Å
Li ×1 at 0.5000 0.5000 0.0000; neighbours 6 O at 1.97–2.21 Å
Li ×1 at 0.0000 0.0000 0.5000; neighbours 6 O at 1.98–2.23 Å
=====

== Request ==
How many lines before this contain "Space"?

== Reply ==
5